Monday, 29 June 2009

All the tourist spots in the world will be full with such petty traders. Some are men, some women and some children. However, the craft works sold are too expensive for me as these traders would think that all tourists are rich and can afford, practically, to buy at any price.
Nonetheless, some times I would buy from them if I happened to find something interesting. But, most of the time I would capture them with my camera rather than being captured by them in buying their wares.

Thursday, 25 June 2009

The sigh of Casanova. I wonder how did he feel when he peeped at the world from the tiny windows? Regret? Remorseful? To be kept away from the world or the world from him?

The article is interrupted here by a data listing:
~~~
Crystal structures (computed, ±3 kJ/mol per atom)

Sr6Ca2Co5Fe3O20
Space group P1 (No. 1), 144 atoms in the conventional cell
Cell: a = 10.767 Å, b = 11.126 Å, c = 17.355 Å, α = 108.62 °, β = 107.99 °, γ = 90.03 °
Sr: neighbours 9 O at 2.38–3.28 Å
Ca: neighbours 8 O at 2.29–3.05 Å
Fe: neighbours 4 O at 1.84–1.91 Å
Co: neighbours 4 to 6 O at 1.79–2.34 Å
O: neighbours 0 to 2 Co at 1.79–2.34 Å, 0 to 4 Sr at 2.38–3.28 Å, 0 to 4 Ca at 2.29–3.05 Å, 0 to 2 Fe at 1.84–1.91 Å
Volume 465.6 Å³ per formula unit, formation energy -7754 kJ/mol

---

Sr2Ca6Co7FeO24
Space group P1 (No. 1), 40 atoms in the conventional cell
Cell: a = 7.488 Å, b = 7.489 Å, c = 7.557 Å, α = 90.14 °, β = 90.15 °, γ = 90.27 °
Sr ×1 at 0.2506 0.2647 0.2400; neighbours 12 O at 2.43–3.11 Å
Sr ×1 at 0.7496 0.2413 0.2589; neighbours 12 O at 2.41–3.06 Å
Ca ×1 at 0.2497 0.2637 0.7417; neighbours 12 O at 2.29–3.00 Å
Ca ×1 at 0.2494 0.7737 0.7380; neighbours 10 O at 2.32–2.87 Å
Ca ×1 at 0.2522 0.7631 0.2235; neighbours 12 O at 2.36–3.14 Å
Ca ×1 at 0.7479 0.2318 0.7703; neighbours 12 O at 2.35–3.03 Å
Ca ×1 at 0.7500 0.7234 0.7653; neighbours 10 O at 2.34–2.86 Å
Ca ×1 at 0.7504 0.7392 0.2653; neighbours 11 O at 2.31–3.15 Å
Fe ×1 at 1.0000 0.9980 0.9972; neighbours 6 O at 1.86–1.90 Å
Co ×1 at 0.9998 0.9996 0.5021; neighbours 6 O at 1.78–2.01 Å
Co ×1 at 0.0004 0.5018 0.9982; neighbours 6 O at 1.85–1.94 Å
Co ×1 at 0.0003 0.5037 0.5041; neighbours 6 O at 1.78–2.02 Å
Co ×1 at 0.5005 0.9972 0.9964; neighbours 6 O at 1.87–1.91 Å
Co ×1 at 0.4998 0.9977 0.5017; neighbours 6 O at 1.78–2.02 Å
Co ×1 at 0.5002 0.5020 0.9986; neighbours 6 O at 1.86–1.92 Å
Co ×1 at 0.4994 0.5022 0.5052; neighbours 6 O at 1.78–2.00 Å
O ×1 at 0.2488 0.0162 0.0326; neighbours 1 Fe at 1.89 Å, 1 Co at 1.91 Å, 3 Ca at 2.38–2.88 Å, 1 Sr at 2.43 Å
O ×1 at 0.2638 0.9714 0.4698; neighbours 2 Co at 1.79–2.00 Å, 3 Ca at 2.43–3.00 Å, 1 Sr at 2.81 Å
O ×1 at 0.2496 0.4684 0.9674; neighbours 2 Co at 1.90 Å, 3 Ca at 2.29–2.93 Å, 1 Sr at 2.57 Å
O ×1 at 0.2355 0.5203 0.5370; neighbours 2 Co at 1.78–2.00 Å, 3 Ca at 2.43–2.99 Å, 1 Sr at 2.95 Å
O ×1 at 0.7512 0.9713 0.9552; neighbours 1 Fe at 1.90 Å, 1 Co at 1.91 Å, 3 Ca at 2.34–2.92 Å, 1 Sr at 3.06 Å
O ×1 at 0.7349 0.0214 0.5289; neighbours 2 Co at 1.78–2.00 Å, 3 Ca at 2.41–2.90 Å, 1 Sr at 2.63 Å
O ×1 at 0.7508 0.5396 0.0323; neighbours 2 Co at 1.91 Å, 3 Ca at 2.31–3.03 Å, 1 Sr at 2.82 Å
O ×1 at 0.7647 0.4915 0.4758; neighbours 2 Co at 1.78–2.00 Å, 3 Ca at 2.45–2.96 Å, 1 Sr at 2.49 Å
O ×1 at 0.9725 0.2463 0.0277; neighbours 1 Fe at 1.89 Å, 1 Co at 1.94 Å, 2 Sr at 2.42–2.63 Å, 2 Ca at 2.57–3.00 Å
O ×1 at 0.0192 0.2354 0.4787; neighbours 2 Co at 1.78–2.02 Å, 2 Sr at 2.51–2.61 Å, 2 Ca at 2.64–3.00 Å
O ×1 at 0.0309 0.7504 0.9556; neighbours 1 Fe at 1.90 Å, 1 Co at 1.90 Å, 4 Ca at 2.33–3.15 Å
O ×1 at 0.9762 0.7661 0.5359; neighbours 2 Co at 1.78–1.99 Å, 4 Ca at 2.45–3.14 Å
O ×1 at 0.5283 0.2488 0.0270; neighbours 2 Co at 1.91 Å, 2 Sr at 2.41–2.64 Å, 2 Ca at 2.55–3.00 Å
O ×1 at 0.4797 0.2659 0.4804; neighbours 2 Co at 1.78–2.02 Å, 2 Sr at 2.49–2.63 Å, 2 Ca at 2.62–2.98 Å
O ×1 at 0.4672 0.7492 0.9560; neighbours 2 Co at 1.90 Å, 3 Ca at 2.32–2.59 Å
O ×1 at 0.5224 0.7368 0.5362; neighbours 2 Co at 1.78–1.98 Å, 4 Ca at 2.43–3.11 Å
O ×1 at 0.0371 0.0351 0.7568; neighbours 1 Fe at 1.86 Å, 1 Co at 1.96 Å, 3 Ca at 2.34–2.63 Å
O ×1 at 0.9702 0.9624 0.2401; neighbours 1 Fe at 1.87 Å, 1 Co at 2.01 Å, 2 Ca at 2.35–2.59 Å, 2 Sr at 2.67–3.08 Å
~~~
-- end --

I've always dreamed to go around the world. So, I decided to start my globe trotting after completing my my second degree. I've taken a break from my studies to visit the world. I've this dream - to visit all the wonders of the world and capture the moments. I wish to capture all the moments in pictures.

The moments in the past, the moments in ruins and the moments in the heart. To read and see others' travelogues is different from my own moments around the world.

(a data listing from elsewhere)
/*
Crystal structure (calculated, from a machine-learned potential, ±0.03 eV/atom)

### MgHo2S4
Space group P1 (No. 1), 28 atoms in the conventional cell
Cell: a = 6.825 Å, b = 8.313 Å, c = 11.405 Å, α = 90.04 °, β = 96.34 °, γ = 90.15 °
Ho ×1 at 0.7611 0.9699 0.3156
Ho ×1 at 0.3406 0.0705 0.6724
Ho ×1 at 0.2616 0.5301 0.8155
Ho ×1 at 0.8381 0.4289 0.1717
Ho ×1 at 0.2513 0.1110 0.0039
Ho ×1 at 0.7500 0.8459 0.9924
Ho ×1 at 0.7500 0.3897 0.5029
Ho ×1 at 0.2502 0.6542 0.4925
Mg ×1 at 0.3157 0.1991 0.4035
Mg ×1 at 0.7289 0.7984 0.5964
Mg ×1 at 0.8183 0.3024 0.9025
Mg ×1 at 0.2263 0.7022 0.0962
S ×1 at 0.5644 0.0979 0.8762
S ×1 at 0.4688 0.9030 0.1437
S ×1 at 0.5725 0.2716 0.2840
S ×1 at 0.4453 0.7638 0.7016
S ×1 at 0.9687 0.5962 0.6440
S ×1 at 0.0626 0.4027 0.3753
S ×1 at 0.9433 0.7358 0.2014
S ×1 at 0.0756 0.2272 0.7846
S ×1 at 0.1287 0.9659 0.4625
S ×1 at 0.6592 0.0712 0.5341
S ×1 at 0.6285 0.5333 0.9617
S ×1 at 0.1572 0.4293 0.0335
S ×1 at 0.9151 0.1180 0.1121
S ×1 at 0.1021 0.8257 0.9045
S ×1 at 0.4137 0.3814 0.6106
S ×1 at 0.6021 0.6748 0.4047
Volume 160.8 Å³ per formula unit, formation energy -2.061 eV/atom
*/

Therefore, whenever I hit the reef in life or being dragged into the vicious circle of stress, I'll seek solace from this little corner in my heart - the world.

The world makes me feel minute; hence, all my problems become microbe. My sigh would not be sadder than Casanova's, my ruin would not be worse than the Colosseum's, and my grief will be shorter than dew drops, I believe. The Trojan horse is a symbol minus the wars and hatred. So, the world is big enough to stomach all the ups and downs of it dwellers, inclusive mine, of course.

Thursday, 18 June 2009

Cool and calm

I was speechless to hear that I rejected the promotion offer. At times men are feeling so insecured, especially in the workplace, and they can go all out to destroy the others. Men are vicious.
As I've been rather cool and aloof towards the promotions, so, he has sent many of his men to come to me hoping to fish some reactions and comments from me. Well, he has failed to do so. I can be calm and cool.
As a superior, he has not enough of e-q to manage his own feelings. Not only he can't conceal his feelings well, at times, he shows his feelings in a rather irrational manner.
Well, I'll keep my cool and he'll be burned down by his own jealousy.

Tuesday, 16 June 2009

[a data listing, not part of this piece]
~~~
Coordination of Gd by Cl alone, 43 crystal sites (computed, from a machine-learned potential)

| neighbours | share |
| --- | --- |
| 6 | 51% |
| 7 | 28% |
| 5 | 12% |
| 8 | 5% |
| 4 | 2% |
| 9 | 2% |


Chlorides of Gd (±0.03 eV per atom of the compound)

| compound | Cl per Gd | formation energy per Gd (eV) | formation energy per Cl (eV) |
| --- | --- | --- | --- |
| Gd2Cl3 | 1.50 | -5.26 | -3.50 |
| GdCl3 | 3.00 | -10.53 | -3.51 |

2 Gd2Cl3 + 3 Cl2 -> 4 GdCl3: -21.08 ± 0.3 eV, or -3.51 per Cl


Lowest-energy products of mixtures of solids, 0 K

GdCl3 + Al: no products of lower energy found
NaCl + Cu: no products of lower energy found


Polymorphs of K3GdCl6 (±7 meV/atom)

1) P2_1/c, 294.0 Å³ per formula unit, relative energy 0 meV/atom
   K: 8 Cl at 2.96–3.97 Å
   Gd: 6 Cl at 2.63–2.70 Å
   Cl: 1 Gd at 2.63–2.70 Å, 4 K at 2.96–3.97 Å
2) Fm-3m, 338.6 Å³ per formula unit, relative energy 102 meV/atom
   K: 6 to 12 Cl at 2.90–3.91 Å
   Gd: 6 Cl at 2.63 Å
   Cl: 1 Gd at 2.63 Å, 5 K at 2.90–3.91 Å


Lowest-energy products of mixtures of solids, 0 K

GdCl3 + ZnCl2: no products of lower energy found
PdCl2 + Pt: no products of lower energy found
PuO2 + Tm2O3: no products of lower energy found
TbI3 + NaI: no products of lower energy found
YCl3 + ScCl3: no products of lower energy found
3 PdI2 + 2 Sc = 3 Pd + 2 ScI3   -8.00 ± 0.2 eV
LaBr3 + HoBr3: no products of lower energy found
DyI3 + Ir: no products of lower energy found
ScI3 + TaI5: no products of lower energy found
3 TlBr + WBr6 = Tl2Br3 + TlBr2 + WBr4   -0.19 ± 0.09 eV


Crystal structures (±0.05 eV per atom)

Gd3Si2Cl5O6
Space group Cm (No. 8), 64 atoms in the conventional cell
Cell: a = 10.602 Å, b = 10.401 Å, c = 11.703 Å, β = 103.25 °
Gd ×4 at 0.3317 0.2515 0.3317; neighbours 2 O at 2.22–2.29 Å, 5 Cl at 2.68–2.88 Å
Gd ×4 at 0.2645 0.7433 0.0000; neighbours 6 O at 2.35–3.26 Å, 2 Cl at 2.70 Å
Gd ×4 at 0.6648 0.7474 0.6685; neighbours 2 O at 2.22–2.29 Å, 5 Cl at 2.67–2.88 Å
Si ×4 at 0.4654 0.6452 0.8571; neighbours 4 O at 1.60–1.65 Å
Si ×4 at 0.5378 0.6453 0.1431; neighbours 4 O at 1.60–1.65 Å
Cl ×4 at 0.3935 0.7123 0.5789; neighbours 3 Gd at 2.84–2.88 Å
Cl ×2 at 0.6160 0.0000 0.6415; neighbours 2 Gd at 2.68 Å
Cl ×4 at 0.6057 0.7136 0.4211; neighbours 3 Gd at 2.84–2.88 Å
Cl ×2 at 0.3090 0.0000 0.0032; neighbours 2 Gd at 2.71 Å
Cl ×2 at 0.3815 0.0000 0.3614; neighbours 2 Gd at 2.68 Å
Cl ×2 at 0.2314 0.0000 0.6674; neighbours 2 Gd at 2.67 Å
Cl ×2 at 0.6753 0.0000 0.9954; neighbours 2 Gd at 2.70 Å
Cl ×2 at 0.7658 0.0000 0.3297; neighbours 2 Gd at 2.68 Å
O ×2 at 0.9581 0.0000 0.8084; neighbours 2 Si at 1.61 Å
O ×4 at 0.6749 0.2831 0.1645; neighbours 1 Si at 1.60 Å, 2 Gd at 2.29–2.37 Å
O ×4 at 0.4786 0.3583 0.0001; neighbours 2 Si at 1.65 Å, 2 Gd at 2.50–3.26 Å
O ×4 at 0.4189 0.7184 0.1789; neighbours 1 Si at 1.61 Å, 2 Gd at 2.22–2.36 Å
O ×4 at 0.5912 0.7177 0.8355; neighbours 1 Si at 1.60 Å, 2 Gd at 2.29–2.37 Å
O ×2 at 0.0530 0.0000 0.1918; neighbours 2 Si at 1.61 Å
O ×4 at 0.3279 0.7172 0.8213; neighbours 1 Si at 1.61 Å, 2 Gd at 2.22–2.35 Å
Volume 314.0 Å³ per formula unit, formation energy -50.07 eV per formula unit

Cu2B2C
Space group C2/m (No. 12), 10 atoms in the conventional cell
Cell: a = 7.241 Å, b = 3.250 Å, c = 4.431 Å, β = 107.94 °
Cu ×4 at 0.2200 0.0000 0.7521; neighbours 4 B at 2.11–2.22 Å, 2 C at 2.31 Å, 7 Cu at 2.66–3.28 Å
B ×4 at 0.0336 0.5000 0.8404; neighbours 1 C at 1.45 Å, 1 B at 1.63 Å, 4 Cu at 2.11–2.22 Å
~~~
-- end --

Without fear or fury

Today, I really gave my superior a piece of my mind. A man was promoted to the post which I've been holding for the past 8 years. Before the promotional chances came into the picture, I was entrusted with the job until last year when there came the chance to be promoted, another person was nominated. I was dropped but was made to believe that they nominated me until yesterday. I was still carrying out the duty until yesterday; but, today it was announced that another person was promoted to the post I was holding. I was not even dismissed!
Well, I went directly and asked the superior calmly. I made myself clear to him that I was not mad or surprised over the outcome. Honestly, when the news of promotion came last year, I had this sixth sense that I would be dropped. But, I just wanted him to tell me frankly whether I was considered at that time, well, the answer was also honest enough - NO. However, besides that, he could not explain why.

I just feel disillusioned at times as I've been telling and educating the young that success must come with hardwork. Being honest to ourselves and fair to the others should be the signposts in our life journey. However, in the real world, these are all tall tales and fallacies! Of course, I told him this straight to his face. I also added that work smart and get short-cuts are the keys to success instead, especially in this institution.
I was happy when I got all these off my chest. Of course, I explained myself very politely, without fear or fury, and, oh, that made my sarcasm of the year.

Sunday, 7 June 2009

Do I really enjoy the things I'm doing? Do I really have the passion for my work? At times, I'm lost. I think sometimes I've lost my bearing in the mid of fufilling duties or meeting dealines.
Maybe it's the phase where one will get fed up with simply everything; but, not to the extent of hating everything. I think I've come here.
I know I just can't explain to anyone or expect others to understand my feelings. Maybe, it's time I have to do something different.
I always have this kind of feeling that I've to do something different, something that will excite me, something not so predictable; but, I can't make out clearly what I should do to make myself excited. Maybe partly it's because of the people around me. They are so predictable and not intellectually exciting. I know I can't be this honest to any of them. So, lately, I've withdrawn into my shell. Besides my routine meetings, I'll refrain myself from having any interation with anyone at all. Nobody is intellectually stimulating, so, I might as well be alone. Luckily, I don't feel lonely.
Maybe it's the capriconian nature in me that refuses to be sociable. I can be one if I want to, I know myself very well. But, I just don't feel like it.
I like to retreat into my own quiet world. Maybe I should go snorkelling or diving to enjoy the tranquility of the underwater world which I've missed; but, have no opportunity to do so now.